Count the lines further on that hold "Crystal"?

<<<
Crystal structures of CsMg6YO8 (calculated, from a machine-learned potential, ±7 meV/atom)

a) P1, 218.3 Å³ per formula unit, relative energy 0 meV/atom; a = 4.009 Å, b = 4.140 Å, c = 13.172 Å, α = 91.0 °, β = 92.5 °, γ = 90.0 °
   Cs: 6 O at 2.72–4.05 Å
   Y: 5 O at 2.14–2.67 Å
   Mg: 5 to 6 O at 1.97–2.36 Å
   O: 0 to 6 Mg at 1.97–2.36 Å, 0 to 2 Y at 2.14–2.67 Å, 0 to 2 Cs at 2.72–4.05 Å

b) P1, 231.0 Å³ per formula unit, relative energy 109 meV/atom; a = 3.366 Å, b = 8.200 Å, c = 8.627 Å, α = 76.0 °, β = 89.9 °, γ = 89.8 °
   Cs: 10 O at 2.99–3.94 Å
   Y: 7 O at 2.16–2.98 Å
   Mg: 4 O at 1.88–2.12 Å
   O: 2 to 4 Mg at 1.88–2.12 Å, 0 to 2 Y at 2.16–2.98 Å, 0 to 2 Cs at 2.99–3.94 Å

---

Cs2LYF6 in Fm-3m (No. 225): L = Li, Na and Rb (±0.03 eV/atom)

Cs2LiYF6: a 8.744 Å; volume per formula unit 167.1 Å³; energy of formation -3.607 eV/atom. Cs2NaYF6: a 8.978 Å; volume per formula unit 180.9 Å³; energy of formation -3.620 eV/atom. Cs2RbYF6: a 9.583 Å; volume per formula unit 220.0 Å³; energy of formation -3.579 eV/atom.

---

Relaxed crystal structures (±1.2 kcal/mol per atom)

CsZnAlF6
Space group Pnma (No. 62), 36 atoms in the conventional cell
Cell: a = 7.152 Å, b = 7.044 Å, c = 10.017 Å
Cs ×4 at 0.5144 0.7500 0.3710; neighbours 16 F at 2.99–3.79 Å
Al ×4 at 0.5000 0.5000 0.0000; neighbours 6 F at 1.78–1.82 Å
Zn ×4 at 0.7258 0.7500 0.7403; neighbours 6 F at 1.96–2.05 Å
F ×8 at 0.7995 0.5523 0.5999; neighbours 1 Al at 1.79 Å, 1 Zn at 2.05 Å, 3 Cs at 3.11–3.70 Å
F ×4 at 0.0305 0.7500 0.4587; neighbours 2 Al at 1.82 Å, 3 Cs at 3.31–3.79 Å
F ×8 at 0.6478 0.9747 0.8577; neighbours 1 Al at 1.78 Å, 1 Zn at 2.05 Å, 2 Cs at 3.10–3.22 Å
F ×4 at 0.9684 0.7500 0.8322; neighbours 2 Zn at 1.96–1.98 Å, 3 Cs at 2.99–3.55 Å
Volume 126.2 Å³ per formula unit, formation energy -705 kcal/mol

Dy2S3
Space group Pnma (No. 62), 20 atoms in the conventional cell
Cell: a = 10.568 Å, b = 3.851 Å, c = 10.404 Å
Dy ×4 at 0.3083 0.2500 0.4953; neighbours 8 S at 2.80–3.31 Å
Dy ×4 at 0.9901 0.2500 0.6869; neighbours 7 S at 2.73–2.78 Å
S ×4 at 0.2270 0.2500 0.8029; neighbours 5 Dy at 2.78–3.31 Å
S ×4 at 0.8806 0.2500 0.4450; neighbours 5 Dy at 2.73–2.84 Å
S ×4 at 0.5468 0.2500 0.3733; neighbours 5 Dy at 2.76–2.82 Å
Volume 105.8 Å³ per formula unit, formation energy -276 kcal/mol

Ce3Dy
Space group Pm-3m (No. 221), 4 atoms in the conventional cell
Cell: a = 5.045 Å
Ce ×3 at 0.5000 0.0000 0.0000; neighbours 14 Ce at 3.57–5.05 Å, 4 Dy at 3.57 Å
Dy ×1 at 0.5000 0.5000 0.5000; neighbours 12 Ce at 3.57 Å
Volume 128.4 Å³ per formula unit, formation energy 3 kcal/mol
Same arrangement of atoms: Ac3Cr, Zr3Cu, Pm3Tl, U3C

---

Crystal structures of Cs2Zn5H14P6O28 (±8 kcal/mol)

a) P-1, 663.1 Å³ per formula unit, energy above the lowest 0.0 kcal/mol
   Cs: 12 O at 3.03–3.75 Å
   Zn: 4 to 6 O at 1.93–2.19 Å
   P: 4 O at 1.50–1.59 Å
   H: 1 O at 0.97–1.00 Å
   O: 0 to 1 P at 1.50–1.59 Å, 0 to 1 Zn at 1.93–2.19 Å, 0 to 2 Cs at 3.03–3.75 Å, 0 to 2 H at 0.97–1.00 Å
b) P1, 704.7 Å³ per formula unit, energy above the lowest 623.1 kcal/mol
   Cs: 11 O at 3.03–4.03 Å
   Zn: 4 O at 1.88–2.08 Å
   P: 3 to 4 O at 1.51–1.76 Å
   H: 1 O at 0.97–1.01 Å
   O: 0 to 2 H at 0.97–1.01 Å, 0 to 2 Zn at 1.88–2.08 Å, 0 to 2 Cs at 3.03–4.03 Å, 0 to 1 O at 1.50–1.54 Å, 0 to 2 P at 1.51–1.76 Å
c) P-1, 662.2 Å³ per formula unit, energy above the lowest 289.0 kcal/mol
   Cs: 12 O at 2.91–3.91 Å
   Zn: 4 to 6 O at 1.93–2.33 Å
   P: 3 to 4 O at 1.50–1.74 Å
   H: 1 O at 0.97–0.99 Å
>>>

2